My learner profile for this activity: Inquirer - Knowledgeable - Thinkers - Communicator - Principled - Open-Minded - Risk-Takers - Balanced - Reflective.

In this activity I demonstrated these IB attitudes:  Commitment, Empathy , Enthusiasm, Knowledgeable, inquirer, and independance

 It was really fun making the Animoto! It brought back memories of all the fun times we had. The music was so cool you were listening to music and watching a mini video. I thought it was so cool, I will use it again. I could of made the video a little longer but I like it because it is short but nice. It is entertaining to watch and really fun and easy to make. The Animoto did not take a long time! It was so quick to make. I really liked it and it is so fun and awesome!
  • Prezi is a really cool website! It was hard at first but easy after you knew what to do. I would definitely use Prezi again. It is really cool how you can do all these things. It is really cool because it makes everything more creative! I like how it moves and how it works. I like Prezi a lot but I don't think I will use it all the time.
  • It was hard to do somethings and I wanted to give up! I think some of the things could of turned out better, but it was only my first time doing a Prezi!
  • I liked how Prezi moved! It was really cool and fun to make. It was interesting to watch and it was almost like a movie.
  • Right now I am more comfortable with Google Presentation but if I do more Prezi then I will maybe like them more. I do like Prezi, but I have never done one before. 
  • I will use Prezi again because it was really cool. I think I will learn more about Prezi and I will like it more! Prezi is nice but sometimes a little complicated.
  • I think I could improve on having more color! I was pretty happy with my Prezi because it was my first one! I also could make it more interesting by the pictures and effects.

6. Copy and paste and fill this out:
My learner profile for this activity:  I was an Inquirer - Knowledgeable - Thinker - Risk-Taker and I was Reflective.

In this activity I demonstrated these IB attitudes:

Commitment, Confidence, Creativity, Curiosity, Enthusiasm, Independence,

# Crystal structures (calculated, ±5 kJ/mol per atom)

LaH3O3
Space group P2_1/c (No. 14), 56 atoms in the conventional cell
Cell: a = 10.509 Å, b = 6.752 Å, c = 14.980 Å, β = 127.67 °
La ×4; neighbours 6 O at 2.35–2.47 Å
La ×4; neighbours 6 O at 2.38–2.47 Å
H ×4; neighbours 1 O at 0.97 Å
H ×4; neighbours 1 O at 0.96 Å
H ×4; neighbours 1 O at 0.96 Å
H ×4; neighbours 1 O at 0.96 Å
H ×4; neighbours 1 O at 0.97 Å
H ×4; neighbours 1 O at 0.97 Å
O ×4; neighbours 1 H at 0.97 Å, 2 La at 2.38–2.41 Å
O ×4; neighbours 1 H at 0.96 Å, 2 La at 2.45–2.47 Å
O ×4; neighbours 1 H at 0.96 Å, 2 La at 2.43–2.47 Å
O ×4; neighbours 1 H at 0.96 Å, 2 La at 2.46 Å
O ×4; neighbours 1 H at 0.97 Å, 2 La at 2.35–2.41 Å
O ×4; neighbours 1 H at 0.97 Å, 2 La at 2.40–2.42 Å
Volume 105.2 Å³ per formula unit, formation energy -1364 kJ/mol

---

Li5Mn2C2P2O14
Space group P-1 (No. 2), 50 atoms in the conventional cell
Cell: a = 7.823 Å, b = 8.224 Å, c = 8.390 Å, α = 87.83 °, β = 83.22 °, γ = 77.04 °
Li ×2; neighbours 3 O at 1.88–1.98 Å
Li ×2; neighbours 5 O at 1.93–2.46 Å
Li ×2; neighbours 4 O at 1.94–2.07 Å
Li ×2; neighbours 4 O at 1.98–2.06 Å
Li ×2; neighbours 4 O at 1.94–2.04 Å
Mn ×2; neighbours 6 O at 1.91–2.33 Å
Mn ×2; neighbours 6 O at 2.06–2.35 Å
P ×2; neighbours 4 O at 1.52–1.57 Å
P ×2; neighbours 4 O at 1.52–1.55 Å
C ×2; neighbours 3 O at 1.26–1.31 Å
C ×2; neighbours 3 O at 1.25–1.31 Å
O ×2; neighbours 1 C at 1.26 Å, 1 Li at 2.00 Å, 1 Mn at 2.35 Å
O ×2; neighbours 1 C at 1.28 Å, 1 Li at 1.88 Å, 1 Mn at 2.33 Å
O ×2; neighbours 1 C at 1.25 Å, 2 Li at 1.93–1.97 Å
O ×2; neighbours 1 C at 1.31 Å, 2 Li at 2.02–2.13 Å, 1 Mn at 2.18 Å
O ×2; neighbours 1 C at 1.29 Å, 3 Li at 1.94–1.98 Å
O ×2; neighbours 1 C at 1.31 Å, 1 Mn at 1.96 Å, 1 Li at 1.99 Å
O ×2; neighbours 1 P at 1.53 Å, 2 Li at 2.02–2.07 Å, 1 Mn at 2.19 Å
O ×2; neighbours 1 P at 1.52 Å, 1 Li at 1.94 Å, 1 Mn at 2.12 Å
O ×2; neighbours 1 P at 1.57 Å, 1 Mn at 1.91 Å, 1 Li at 2.02 Å
O ×2; neighbours 1 P at 1.55 Å, 1 Mn at 1.91 Å, 1 Li at 1.98 Å
O ×2; neighbours 1 P at 1.54 Å, 2 Li at 2.04–2.46 Å, 1 Mn at 2.14 Å
O ×2; neighbours 1 P at 1.52 Å, 1 Li at 1.99 Å, 1 Mn at 2.09 Å
O ×2; neighbours 1 P at 1.54 Å, 1 Mn at 1.97 Å, 1 Li at 2.07 Å
O ×2; neighbours 1 P at 1.53 Å, 1 Mn at 2.06 Å, 1 Li at 2.06 Å
Volume 261.2 Å³ per formula unit, formation energy -5500 kJ/mol

---

KLaPrSbO6
Space group P4_2/nnm (No. 134), 40 atoms in the conventional cell
Cell: a = 8.452 Å, c = 8.273 Å
K ×4; neighbours 12 O at 2.78–3.32 Å
La ×2; neighbours 8 O at 2.62 Å
La ×2; neighbours 12 O at 2.42–3.18 Å
Pr ×4; neighbours 6 O at 2.31 Å
Sb ×4; neighbours 6 O at 1.98–1.99 Å
O ×16; neighbours 1 Sb at 1.99 Å, 1 Pr at 2.31 Å, 2 La at 2.62–3.18 Å, 2 K at 2.78–3.32 Å
O ×8; neighbours 1 Sb at 1.98 Å, 1 Pr at 2.32 Å, 1 La at 2.42 Å, 2 K at 3.05 Å
Volume 147.7 Å³ per formula unit, formation energy -2707 kJ/mol

---

NbNi2
Space group P6_3/mmc (No. 194), 24 atoms in the conventional cell
Cell: a = 4.775 Å, c = 15.583 Å
Nb ×4; neighbours 12 Ni at 2.76–2.82 Å, 4 Nb at 2.91–3.00 Å
Nb ×4; neighbours 12 Ni at 2.80 Å, 4 Nb at 2.91–2.93 Å
Ni ×4; neighbours 6 Ni at 2.37–2.41 Å, 6 Nb at 2.79 Å
Ni ×6; neighbours 6 Ni at 2.37 Å, 6 Nb at 2.80–2.82 Å
Ni ×6; neighbours 6 Ni at 2.36–2.41 Å, 6 Nb at 2.76–2.80 Å
Volume 38.5 Å³ per formula unit, formation energy -58 kJ/mol

---

CoNi5N4
Space group Pmmn (No. 59), 20 atoms in the conventional cell
Cell: a = 5.796 Å, b = 8.611 Å, c = 4.009 Å
Co ×2; neighbours 4 N at 1.79–1.89 Å
Ni ×8; neighbours 3 N at 1.81–1.93 Å

  • Appreciation: appreciating the wonder and beauty of the world and its people
  • Commitment: being committed to their learning, preserving and showing self-discipline and responsibility
  • Confidence: feeling confident in their ability as learners, having the courage to take risks, applying what they have learned and making appropriate decisions
  • Cooperation: cooperating, collaborating and leading or following as the situation demands
  • Creativity: being creative and imaginative in their thinking and in their approach to problems and dilemmas
  • Curiosity: being curious about the nature of learning and the world, its people and cultures
  • Empathy: imaginatively projecting themselves into another's situation, in order to understand his/her thoughts, reasoning and emotions
  • Enthusiasm: enjoying learning
  • Independence: thinking and acting independently, making their own judgments based on reasoned principles and being able to defend their judgments
  • Integrity: having integrity and a firm sense of fairness and honesty
  • Respect: respecting themselves, others and the world around them
  • Tolerance: feeling sensitivity towards differences and diversity in the world and being responsive to the needs of others
Subject: Persuaders

My learner profile for this activity: Communicator because my group had to communicate and work together to make the advertisement!

In this activity I demonstrated these IB attitudes: Commitment, Creativity, Enthusiasm, and Integrity. My whole group tried really hard and we all cooperated with each other to make it work. We showed team work and that helped us be a good team and do the work faster!

I chose this piece of work because: Me, Katrina and Malia worked very hard to make it and it turned out pretty good! we are all happy and proud of our work.



  1. Do I use specific media for specific purposes? I think I have a lot of media in my life communication, school,information and entertainment.
  2. Do I link specific media formats and use to specific relationships? 
  3. How does my media use relate to stress levels or to specific days of the week? Media is always around me but I don't get stressed I use media more when I have projects and presentations. I go on the internet and look up things.
  4. What role does media play in my life? I think media is everywhere it effects everyone and sometimes you don't notice how much media is really in your life. I think it is a good and bad thing. 
Subject: Roses are red

Limericks, diamante,haiku, free verse, ect... 

[simulation data, not part of this text]
____________
Crystal structure (computed, from a machine-learned potential, ±3 kJ/mol per atom)

CuTa2O6
Space group Immm (No. 71), 36 atoms in the conventional cell
Cell: a = 7.437 Å, b = 7.528 Å, c = 7.536 Å
Ta ×8 at 0.2500 0.2500 0.7500; neighbours 6 O at 1.93–2.00 Å
Cu ×2 at 0.0000 0.0000 0.5000; neighbours 4 O at 1.97 Å
Cu ×2 at 0.5000 0.5000 0.5000; neighbours 4 O at 1.96 Å
O ×8 at 0.3077 0.5000 0.6784; neighbours 1 Cu at 1.96 Å, 2 Ta at 2.00 Å
O ×8 at 0.5000 0.1969 0.7046; neighbours 2 Ta at 1.93 Å
O ×8 at 0.3132 0.6848 0.0000; neighbours 1 Cu at 1.97 Å, 2 Ta at 2.00 Å
Volume 105.5 Å³ per formula unit, formation energy -2220 kJ/mol

* * *

Crystal structures (±5 kJ/mol per atom)

Sr3Ca5Mn8O22
Space group P2/m (No. 10), 38 atoms in the conventional cell
Cell: a = 7.491 Å, b = 7.525 Å, c = 7.627 Å, β = 90.03 °
Sr ×1 at 0.5000 0.5000 0.0000
Sr ×1 at 0.5000 0.0000 0.0000
Sr ×1 at 0.5000 0.5000 0.5000
Ca ×1 at 0.0000 0.5000 0.0000
Ca ×1 at 0.0000 0.0000 0.0000
Ca ×1 at 0.5000 0.0000 0.5000
Ca ×1 at 0.0000 0.5000 0.5000
Ca ×1 at 0.0000 0.0000 0.5000
Mn ×4 at 0.7568 0.7579 0.7491
Mn ×4 at 0.2449 0.7441 0.7490
O ×2 at 0.8015 0.0000 0.7508
O ×2 at 0.2881 0.5000 0.7495
O ×2 at 0.2102 0.0000 0.7506
O ×4 at 0.7460 0.7358 0.9971
O ×4 at 0.7680 0.7351 0.5020
O ×4 at 0.5029 0.7727 0.7346
O ×4 at 0.9975 0.6941 0.7586
Volume 429.9 Å³ per formula unit, formation energy -9266 kJ/mol

---

CaH4P2O8
Space group P1 (No. 1), 30 atoms in the conventional cell
Cell: a = 5.537 Å, b = 7.526 Å, c = 8.206 Å, α = 109.55 °, β = 109.35 °, γ = 93.09 °
Ca ×1 at 0.8196 0.6858 0.5848
Ca ×1 at 0.1923 0.3166 0.4212
P ×1 at 0.1680 0.7333 0.3066
P ×1 at 0.8241 0.2630 0.6822
P ×1 at 0.4869 0.7464 0.8434
P ×1 at 0.5185 0.2600 0.1618
H ×1 at 0.9777 0.4750 0.9769
H ×1 at 0.4908 0.9728 0.4918
H ×1 at 0.1388 0.1176 0.7650
H ×1 at 0.8603 0.8841 0.2321
H ×1 at 0.7652 0.0173 0.9899
H ×1 at 0.2400 0.9894 0.0169
H ×1 at 0.5777 0.3254 0.9385
H ×1 at 0.4138 0.6819 0.0645
O ×1 at 0.5671 0.7138 0.0331
O ×1 at 0.2381 0.8244 0.8144
O ×1 at 0.4294 0.2900 0.9702
O ×1 at 0.7680 0.1833 0.1884
O ×1 at 0.2819 0.1075 0.1293
O ×1 at 0.7255 0.8986 0.8781
O ×1 at 0.4939 0.5778 0.6849
O ×1 at 0.9659 0.3993 0.6318
O ×1 at 0.8377 0.3554 0.8866
O ×1 at 0.1655 0.6448 0.1123
O ×1 at 0.0426 0.6025 0.3714
O ×1 at 0.5436 0.1791 0.5577
O ×1 at 0.0370 0.9185 0.3254
O ×1 at 0.9606 0.0812 0.6740
O ×1 at 0.4550 0.8255 0.4464
O ×1 at 0.5142 0.4297 0.3204
Volume 149.4 Å³ per formula unit, formation energy -3167 kJ/mol

---

ErSCl
Space group Pmmn (No. 59), 6 atoms in the conventional cell, origin choice 2
Cell: a = 3.977 Å, b = 5.284 Å, c = 7.423 Å
Er ×2 at 0.7500 0.7500 0.6584
S ×2 at 0.2500 0.7500 0.4071
Cl ×2 at 0.7500 0.2500 0.1085
Volume 78.0 Å³ per formula unit, formation energy -724 kJ/mol


Relaxed crystal structures (computed, from a machine-learned potential, ±0.05 eV per atom)

### AgCe3SiSe7
Space group P6_3 (No. 173), 24 atoms in the conventional cell
Cell: a = 10.680 Å, c = 5.997 Å
Ce ×6 at 0.3577 0.2323 0.2414; neighbours 8 Se at 2.99–3.18 Å
Si ×2 at 0.6667 0.3333 0.8290; neighbours 4 Se at 2.24–2.28 Å
Ag ×2 at 0.0000 0.0000 0.6862; neighbours 3 Se at 2.54 Å
Se ×6 at 0.1089 0.5867 0.4773; neighbours 1 Si at 2.28 Å, 3 Ce at 2.99–3.18 Å
Se ×6 at 0.2694 0.1759 0.7287; neighbours 1 Ag at 2.54 Å, 4 Ce at 3.02–3.18 Å
Se ×2 at 0.6667 0.3333 0.4555; neighbours 1 Si at 2.24 Å, 3 Ce at 3.18 Å
Volume 296.2 Å³ per formula unit, formation energy -19.50 eV per formula unit
____________
Back to the text.

My learner profile for this activity:  Risk taker because I was taking a risk by creating forms of poetry

and learning different things for my U.O.I. 

In this activity I demonstrated these IB attitudes: Creativity, risktaker,

confidence, empathy,and curiosity.

-- numbers from a calculation --
____________
## Relaxed crystal structures (calculated, ±0.05 eV per atom)

AgSi3
Space group I4/mmm (No. 139), 8 atoms in the conventional cell
Cell: a = 4.129 Å, c = 7.460 Å
Si ×4 at 0.5000 0.0000 0.7500; neighbours 4 Ag at 2.78 Å
Si ×2 at 0.0000 0.0000 0.5000; neighbours 4 Ag at 2.92 Å
Ag ×2 at 0.5000 0.5000 0.5000; neighbours 12 Si at 2.78–2.92 Å
Volume 63.6 Å³ per formula unit, formation energy 2.62 eV per formula unit

Ag3Si
Space group P-6m2 (No. 187), 4 atoms in the conventional cell
Cell: a = 2.871 Å, c = 9.132 Å
Si ×1 at 0.3333 0.6667 0.0000; neighbours 6 Ag at 2.76 Å
Ag ×1 at 0.3333 0.6667 0.5000; neighbours 12 Ag at 2.87 Å
Ag ×2 at 0.6667 0.3333 0.2414; neighbours 3 Si at 2.76 Å, 9 Ag at 2.87 Å
Volume 65.2 Å³ per formula unit, formation energy 0.80 eV per formula unit

AgSi3
Space group P-1 (No. 2), 8 atoms in the conventional cell
Cell: a = 5.012 Å, b = 5.664 Å, c = 5.770 Å, α = 105.58 °, β = 100.89 °, γ = 113.67 °
Si ×2 at 0.5082 0.3084 0.6873; neighbours 3 Si at 2.37–2.44 Å, 3 Ag at 2.52–2.98 Å
Si ×2 at 0.6139 0.7859 0.7566; neighbours 5 Si at 2.37–2.62 Å, 1 Ag at 2.76 Å
Si ×2 at 0.1880 0.9369 0.7920; neighbours 4 Si at 2.39–2.62 Å, 3 Ag at 2.74–3.03 Å
Ag ×2 at 0.9358 0.5863 0.2256; neighbours 7 Si at 2.52–3.03 Å, 2 Ag at 2.81–3.58 Å
Volume 68.0 Å³ per formula unit, formation energy 1.68 eV per formula unit

Ag3Si
Space group P6_3/mmc (No. 194), 8 atoms in the conventional cell
Cell: a = 5.733 Å, c = 4.568 Å
Si ×2 at 0.6667 0.3333 0.2500; neighbours 12 Ag at 2.81–2.87 Å
Ag ×6 at 0.3375 0.1688 0.7500; neighbours 4 Si at 2.81–2.87 Å, 8 Ag at 2.83–2.90 Å
Volume 65.0 Å³ per formula unit, formation energy 0.85 eV per formula unit
Same arrangement of atoms: Dy3Lu, GdEr3, RhZn3, Sc3V


SmAgSi
Space group P-62m (No. 189), 9 atoms in the conventional cell
Cell: a = 7.090 Å, c = 4.236 Å
Sm ×3 at 0.5822 0.0000 0.5000
Si ×2 at 0.6667 0.3333 0.0000
Si ×1 at 0.0000 0.0000 0.5000
Ag ×3 at 0.2469 0.0000 0.0000
Volume 61.5 Å³ per formula unit, formation energy -1.76 eV per formula unit

TbAg2Si2
Space group I4/mmm (No. 139), 10 atoms in the conventional cell
Cell: a = 4.117 Å, c = 10.665 Å
Tb ×2 at 0.0000 0.0000 0.0000
Si ×4 at 0.0000 0.0000 0.6069
Ag ×4 at 0.5000 0.0000 0.7500
Volume 90.4 Å³ per formula unit, formation energy -1.99 eV per formula unit

TmAgSi
Space group P-62m (No. 189), 9 atoms in the conventional cell
Cell: a = 6.930 Å, c = 4.120 Å
Tm ×3 at 0.4183 0.4183 0.5000
Si ×2 at 0.6667 0.3333 0.0000
Si ×1 at 0.0000 0.0000 0.5000
Ag ×3 at 0.7502 0.7502 0.0000
Volume 57.1 Å³ per formula unit, formation energy -1.81 eV per formula unit

YAgSi
Space group P-62m (No. 189), 9 atoms in the conventional cell
Cell: a = 7.002 Å, c = 4.152 Å
Y ×3 at 0.0000 0.4175 0.0000
Si ×2 at 0.3333 0.6667 0.5000
Si ×1 at 0.0000 0.0000 0.0000
Ag ×3 at 0.0000 0.7506 0.5000
Volume 58.8 Å³ per formula unit, formation energy -1.91 eV per formula unit

YbAgSi
Space group P-62m (No. 189), 9 atoms in the conventional cell
Cell: a = 6.946 Å, c = 4.145 Å
Yb ×3 at 0.0000 0.5792 0.5000
Si ×2 at 0.6667 0.3333 0.0000
Si ×1 at 0.0000 0.0000 0.5000
Ag ×3 at 0.7519 0.7519 0.0000
Volume 57.7 Å³ per formula unit, formation energy -1.21 eV per formula unit

Sm3Ag
Space group I4/mmm (No. 139), 8 atoms in the conventional cell
Cell: a = 4.637 Å, c = 10.139 Å
Sm ×4 at 0.0000 0.5000 0.2500
Sm ×2 at 0.5000 0.5000 0.0000
Ag ×2 at 0.0000 0.0000 0.0000
Volume 109.0 Å³ per formula unit, formation energy 0.01 eV per formula unit

-----
____________

I chose this piece of work because: I think I should keep learning different things. It was very fun writing the poetry and I am glad I did it!

T.K Diamante on PhotoPeach
The Little Fish on PhotoPeach
T.K Poem on PhotoPeach